Data.
/*
## Bonds broken and formed, computed (gas phase, 298.15 K, bond dissociation enthalpies in kcal/mol, ±0.5 kcal/mol)

COC(=O)CNCCl + CCl → CNCCl + COC(=O)CCl; broken N-C in COC(=O)CNCCl 82.8, C-Cl in CCl 83.6; formed N-C in CNCCl 86.0, C-Cl in COC(=O)CCl 76.2; ΔH 166.4 - 162.2 = 4.2 kcal/mol
*/

Task.
Starting at the line with "CNCCl 86.0,", write out the rest of the lines further up.

Answer.
COC(=O)CNCCl + CCl → CNCCl + COC(=O)CCl; broken N-C in COC(=O)CNCCl 82.8, C-Cl in CCl 83.6; formed N-C in CNCCl 86.0, C-Cl in COC(=O)CCl 76.2; ΔH 166.4 - 162.2 = 4.2 kcal/mol

Nowadays, emotional support animal is very popular among the people who have a mental disorder and it is proven to be effective actually. But when it comes to taking support from animal, the first question that comes to mind is that if you are qualified for it or not.
If you have this question in your mind and looking for the answer then you are in the right place. In this article, I am going to tell you if you are eligible for taking support from animal for your mental disorder or not. All you have to do is to read the article until the end. So without any further due, let’s get started. Here we go.
Know your need First of all, you need to know your need. The reason for this is that maybe this option is not best for you. Or maybe you will not like this option. That is why you need to understand your need and have to make sure that this animal support is a good option for you. If you find out that this is not a good option for you or you will not be compatible with this option then surely you are not qualified for an emotional support animal. You need to find out other options as soon as possible.
Have a psychiatrist Secondly, you have to have a psychiatrist or psychotherapist. You need to consult him in order to find out that you are in the condition to get support animal. Sometimes, it seems like you are in condition to have support animal but actually, you are not in that condition. On the other hand, sometimes, it seems like you are not in condition but actually, you are in the right condition. So consult a psychiatrist or psychotherapist.
Do your diagnosis Now, it is time to do your diagnosis to know you are eligible to support animal or not. Without proper diagnosis, it is impossible to determine that you are qualified or not. Only after the diagnosis, you can be sure about the eligibility of support animal. So make sure you have done it to know your condition.
Get ESA letter
And lastly, you need to get ESA letter to be qualified. In that case, you can take help from getesa
. They are good at helping to get the ESA letter. And you must need to have it if you want to be qualified. If you do not have it, you are surely not qualified for this option.
Conclusion As you can understand, you need to have some conditions to be qualified for an emotional support animal. Now, I hope you can easily understand if you are qualified or not. But if you are qualified, you should use your animal so that you can get your natural life back. You know, in order to be happy, you must lead a natural life. So be smart and know your condition. I wish you all the best in your life.
Hi,This is Mohimenul Islam. Who is a professional SEO Specialist & Blogger. He has been working since 2015. He loves to share his stories, tips, tricks and teach online readers.